I have discovered that one of my patients has forged my signature on a sick note. What do I do?
Dr Grant Ingrams: Warn the patient in writing
Patients falsifying documents is sadly not an uncommon event. And it is becoming easier. On one website you can get two fake Med3 forms for £9.90. Although the small print on this site mentions that these notes should only be used for entertainment purposes, the main wording explains how and why employers need a Med3 and how to complete them.
I still feel betrayed and angry each time it happens, but as usual the first step is to find out what has actually occurred.
Most commonly the first you hear is a communication from the Department of Work and Pensions (DWP) or an employer. You must reply with clear facts, but still respect the patient’s confidentiality. For example, confirm that you did not write the note, or that it has been altered – but do not give any clinical details.
Be careful if you are contacted by phone that you ensure the validity of the caller before giving out any information.
The fraud undermines the doctor-patient relationship, but by itself, it would not usually be grounds to remove a patient from your list.
Practices cannot usually remove patients unless they have given a written warning within the previous year according to GMS Regulations (Schedule 3, Paragraph 24).
It would be reasonable to write to the patient expressing your views, warning that if this or anything similar happens over the next year they will be removed.
If you think your patient is deliberately defrauding the benefits system you can report them online (gov.uk/report-benefit-fraud) or via the national helpline 0800 854 440.
Dr Grant Ingrams is a GP in Glenfield, Leicester and ex-chair of the IT subcommittee of the GPC
Dr Natasha Usher: Find out how this happened
First, it is important to consider the source of this information, and to determine whether this has definitely occurred. If you learn about it through official channels such as an employer or the DWP, then it is likely to be valid. I would want more information about what has been written on the sick note, including the duration, and even better, a copy. Is it an official Med3 or is it simply a letter, which is much easier to fake?
If this is confirmed, I would discuss it with the other partners to find out if this has happened before or if anyone else has any concerns about this patient. Then I would contact the patient and bring them in to discuss it, both to let them know I am aware of the situation and to find out the reasons. It would be important to let them know this is unacceptable and could result in removal, or legal action for fraud.
It is also important to review practice procedures – where are sick note pads kept? Are they in lockable drawers and did the patient get access? Is it usual practice to do them electronically, with a much better audit trail, and could this be notified to local employers or the DWP? Was the sick note forged from a template found on the web? It is important to look at how this occurred, and what could be done to prevent it happening again.
Dr Natasha Usher is a GP in Montifieth, near Dundee, Scotland
Dr Sarah Jarvis: Beware of breaching confidentiality
If you have been asked by a third party to confirm whether a sick note is legitimate, you can confirm you did not produce it without breaching confidentiality, but you should not disclose any further information about the patient. As always, it’s vital to have clear and thorough records so that you can check what has been issued from your practice.
Doctors often feel a situation like this is a breach of trust and you may want to remove the patient from your list or even involve the police. But the first step should be to ask the patient in to discuss the note. Then make your decision.
The GMS contract suggests that doctors can remove a patient if they have reasonable grounds, but must usually issue a warning in the preceding 12 months. A warning could emphasise that it is a serious matter and allow you to take further steps if there is a recurrence.
If you are thinking of notifying the police, bear in mind the patient is unlikely to give permission for the information to be disclosed, so you should aim to balance the benefits to an individual or society versus the harms of disclosure. Disclosure in the public interest without consent, or after refusal, may be justified if failure to make the disclosure could expose others to a risk of serious harm or death – unlikely in this case. However, this may be relevant to other scenarios where a patient misleads an employer and it is helpful to be familiar with paragraphs 51-56 of the GMC’s confidentiality guidance (2009).
Dr Sarah Jarvis is a medicolegal adviser at the Medical Defence Union

**Task**
Starting at the line with "-0.692", write out the rest of the lines further down.

**Data**
=====
**Computed geometry (isolated molecules, Å, at the energy minimum)**

31
C11H18OS
H -0.058 0.925 1.315
H 3.400 -0.737 0.281
H -3.473 -1.260 -0.165
H 1.598 2.588 0.549
H -2.127 0.920 0.294
C -2.522 1.457 -1.746
H -3.148 -2.017 -1.734
H 2.247 1.100 2.423
C 1.526 -1.286 1.173
H 1.136 -0.792 -0.876
C -0.726 -1.393 -0.005
C 0.628 -0.694 0.091
S -3.884 0.270 -2.002
C -1.648 0.813 -0.692
H 1.025 -1.191 2.142
C -3.028 -1.109 -1.148
H -1.223 -1.359 0.971
O -0.370 1.409 -0.659
C 2.685 0.929 1.436
H 3.649 1.438 1.427
H 3.495 -0.990 2.015
H 1.662 -2.354 0.992
C 0.443 0.801 0.341
H -2.929 2.412 -1.426
H -1.107 -0.746 -2.016
C 1.771 1.526 0.370
H -1.953 1.593 -2.664
C 2.872 -0.571 1.225
H 2.233 1.433 -0.616
H -0.594 -2.446 -0.264
C -1.581 -0.670 -1.032
SMILES: C1CC[C@H]2O[C@H]3CSC[C@@H]3C[C@@H]2C1

37
C13H22OS
H -3.033 -0.343 0.481
H 1.129 1.610 -0.092
O 0.893 -0.425 0.082
C 1.187 -2.382 2.352
H -0.651 -2.664 3.434
C -1.092 -2.369 1.344
H 1.624 -2.688 1.399
C 0.669 2.296 -3.299
C -0.455 0.988 -1.407
H -2.502 1.376 -0.989
C -0.393 2.292 -2.205
C 0.268 -0.245 1.358
C -1.988 -0.348 0.166
S 2.237 0.497 -1.891
C -0.227 -2.936 2.462
H -1.607 -0.513 2.282
H 0.197 0.830 1.552
H -1.919 -1.085 -0.639
H -0.218 -4.026 2.413
H 2.328 2.888 -2.050
H -0.204 3.121 -1.514
H 0.775 -0.555 3.404
C -1.635 1.016 -0.429
H -1.373 2.476 -2.649
H -2.111 -2.758 1.402
H -1.459 1.758 0.356
H 2.813 2.072 -3.534
H 0.639 3.250 -3.830
C -1.137 -0.841 1.347
H 2.160 -0.443 2.320
H -0.611 0.156 -2.102
C 1.159 -0.862 2.426
H 1.824 -2.781 3.142
C 0.878 0.736 -0.711
H 0.451 1.510 -4.024
C 2.066 2.083 -2.741
H -0.681 -2.693 0.383
SMILES: C1CC[C@H]2O[C@H]3SCCC[C@@H]3CC[C@H]2C1

37
C13H22OS
H 4.010 1.077 -1.024
H 2.089 2.019 -2.260
H 4.487 -1.344 -1.061
C -0.818 1.752 0.579
H 0.002 2.469 -1.262
H 4.039 0.513 -2.687
H 3.102 -0.548 0.841
H -3.133 0.349 -0.188
C 1.238 -0.586 -0.190
H 2.576 -2.156 0.358
C -0.124 1.503 -0.765
H -0.064 2.137 1.268
H -0.752 0.904 -1.433
H -1.555 2.548 0.457
H 3.046 -1.639 -2.016
H -4.838 -0.528 1.382
H -3.793 -2.713 1.954
H -3.457 1.487 1.107
H -1.431 0.647 2.319
C -3.781 -0.566 1.654
C 3.486 0.447 -1.749
O 0.513 -0.767 1.023
S -1.513 -2.160 1.831
C -1.527 0.553 1.235
H 1.801 1.429 0.144
H -3.372 -2.215 0.318
C -3.018 0.511 0.891
C 1.263 0.873 -0.635
C 2.640 -1.118 0.030
C 3.471 -0.992 -1.243
C -3.253 -1.965 1.375
H 0.753 -1.183 -0.975
C -0.881 -0.768 0.845
C 2.068 0.978 -1.930
H -3.711 -0.368 2.725
H -1.122 -0.991 -0.202
H 1.560 0.409 -2.716
SMILES: C1CC[C@H]2O[C@H]3SCCC[C@@H]3CC[C@@H]2C1

20
C7H12O
C 0.379 0.848 1.456
C -1.452 0.770 -0.242
H -0.316 0.429 2.190
H -1.946 1.287 -1.068
H -2.225 0.533 0.495
H 0.007 -2.105 0.553
H 0.301 2.017 -0.342
C -0.899 -0.535 -0.755
C 0.776 -1.458 -1.456
H -0.871 2.518 0.868
H 1.067 1.495 2.001
O -0.092 -0.416 -1.955
C 0.272 -1.222 -0.027
C 1.163 -0.265 0.769
H 0.495 -2.429 -1.871
H 1.872 0.209 0.085
H -1.713 -1.243 -0.947
C -0.395 1.648 0.415
H 1.753 -0.831 1.491
H 1.825 -1.251 -1.660
SMILES: C1CC[C@H]2OC[C@H]2C1

41
C14H25NO
H 2.846 -1.439 -0.404
C -1.541 -2.910 1.692
N 2.461 0.932 -1.524
H -1.939 -3.870 2.023
H -2.797 0.315 1.876
H -0.637 2.243 -2.026
H 3.638 2.624 -1.696
H 1.393 3.483 -2.181
C -1.192 -3.046 0.212
C -0.766 -0.115 1.308
H 0.089 -0.630 1.747
C 1.506 0.223 -0.681
H -0.162 3.851 -0.200
C -0.456 1.903 -1.003
H -0.070 0.081 -2.075
H -0.628 -3.965 0.048
H 1.684 0.544 0.349
C -0.843 -0.492 -0.176
C 1.683 3.315 -1.139
H -3.300 -1.838 1.124
C -0.382 -1.932 -0.430
H 3.170 2.200 -0.064
H 2.088 4.263 -0.773
=====

**Answer**
C -1.648 0.813 -0.692
H 1.025 -1.191 2.142
C -3.028 -1.109 -1.148
H -1.223 -1.359 0.971
O -0.370 1.409 -0.659
C 2.685 0.929 1.436
H 3.649 1.438 1.427
H 3.495 -0.990 2.015
H 1.662 -2.354 0.992
C 0.443 0.801 0.341
H -2.929 2.412 -1.426
H -1.107 -0.746 -2.016
C 1.771 1.526 0.370
H -1.953 1.593 -2.664
C 2.872 -0.571 1.225
H 2.233 1.433 -0.616
H -0.594 -2.446 -0.264
C -1.581 -0.670 -1.032
SMILES: C1CC[C@H]2O[C@H]3CSC[C@@H]3C[C@@H]2C1

37
C13H22OS
H -3.033 -0.343 0.481
H 1.129 1.610 -0.092
O 0.893 -0.425 0.082
C 1.187 -2.382 2.352
H -0.651 -2.664 3.434
C -1.092 -2.369 1.344
H 1.624 -2.688 1.399
C 0.669 2.296 -3.299
C -0.455 0.988 -1.407
H -2.502 1.376 -0.989
C -0.393 2.292 -2.205
C 0.268 -0.245 1.358
C -1.988 -0.348 0.166
S 2.237 0.497 -1.891
C -0.227 -2.936 2.462
H -1.607 -0.513 2.282
H 0.197 0.830 1.552
H -1.919 -1.085 -0.639
H -0.218 -4.026 2.413
H 2.328 2.888 -2.050
H -0.204 3.121 -1.514
H 0.775 -0.555 3.404
C -1.635 1.016 -0.429
H -1.373 2.476 -2.649
H -2.111 -2.758 1.402
H -1.459 1.758 0.356
H 2.813 2.072 -3.534
H 0.639 3.250 -3.830
C -1.137 -0.841 1.347
H 2.160 -0.443 2.320
H -0.611 0.156 -2.102
C 1.159 -0.862 2.426
H 1.824 -2.781 3.142
C 0.878 0.736 -0.711
H 0.451 1.510 -4.024
C 2.066 2.083 -2.741
H -0.681 -2.693 0.383
SMILES: C1CC[C@H]2O[C@H]3SCCC[C@@H]3CC[C@H]2C1

37
C13H22OS
H 4.010 1.077 -1.024
H 2.089 2.019 -2.260
H 4.487 -1.344 -1.061
C -0.818 1.752 0.579
H 0.002 2.469 -1.262
H 4.039 0.513 -2.687
H 3.102 -0.548 0.841
H -3.133 0.349 -0.188
C 1.238 -0.586 -0.190
H 2.576 -2.156 0.358
C -0.124 1.503 -0.765
H -0.064 2.137 1.268
H -0.752 0.904 -1.433
H -1.555 2.548 0.457
H 3.046 -1.639 -2.016
H -4.838 -0.528 1.382
H -3.793 -2.713 1.954
H -3.457 1.487 1.107
H -1.431 0.647 2.319
C -3.781 -0.566 1.654
C 3.486 0.447 -1.749
O 0.513 -0.767 1.023
S -1.513 -2.160 1.831
C -1.527 0.553 1.235
H 1.801 1.429 0.144
H -3.372 -2.215 0.318
C -3.018 0.511 0.891
C 1.263 0.873 -0.635
C 2.640 -1.118 0.030
C 3.471 -0.992 -1.243
C -3.253 -1.965 1.375
H 0.753 -1.183 -0.975
C -0.881 -0.768 0.845
C 2.068 0.978 -1.930
H -3.711 -0.368 2.725
H -1.122 -0.991 -0.202
H 1.560 0.409 -2.716
SMILES: C1CC[C@H]2O[C@H]3SCCC[C@@H]3CC[C@@H]2C1

20
C7H12O
C 0.379 0.848 1.456
C -1.452 0.770 -0.242
H -0.316 0.429 2.190
H -1.946 1.287 -1.068
H -2.225 0.533 0.495
H 0.007 -2.105 0.553
H 0.301 2.017 -0.342
C -0.899 -0.535 -0.755
C 0.776 -1.458 -1.456
H -0.871 2.518 0.868
H 1.067 1.495 2.001
O -0.092 -0.416 -1.955
C 0.272 -1.222 -0.027
C 1.163 -0.265 0.769
H 0.495 -2.429 -1.871
H 1.872 0.209 0.085
H -1.713 -1.243 -0.947
C -0.395 1.648 0.415
H 1.753 -0.831 1.491
H 1.825 -1.251 -1.660
SMILES: C1CC[C@H]2OC[C@H]2C1

41
C14H25NO
H 2.846 -1.439 -0.404
C -1.541 -2.910 1.692
N 2.461 0.932 -1.524
H -1.939 -3.870 2.023
H -2.797 0.315 1.876
H -0.637 2.243 -2.026
H 3.638 2.624 -1.696
H 1.393 3.483 -2.181
C -1.192 -3.046 0.212
C -0.766 -0.115 1.308
H 0.089 -0.630 1.747
C 1.506 0.223 -0.681
H -0.162 3.851 -0.200
C -0.456 1.903 -1.003
H -0.070 0.081 -2.075
H -0.628 -3.965 0.048
H 1.684 0.544 0.349
C -0.843 -0.492 -0.176
C 1.683 3.315 -1.139
H -3.300 -1.838 1.124
C -0.382 -1.932 -0.430
H 3.170 2.200 -0.064
H 2.088 4.263 -0.773